Visit to the Republic of Ecuador

Topic: Report

=====
## Relaxed crystal structures (calculated, from a machine-learned potential, ±5 kJ/mol per atom)

### CaSn2P2O8
Space group P1 (No. 1), 52 atoms in the conventional cell
Cell: a = 5.090 Å, b = 9.156 Å, c = 17.243 Å, α = 85.22 °, β = 81.75 °, γ = 73.99 °
Ca ×1 at 0.6068 0.1691 0.1718; neighbours 7 O at 2.28–3.09 Å
Ca ×1 at 0.9487 0.3259 0.3323; neighbours 7 O at 2.29–3.13 Å
Ca ×1 at 0.0478 0.6705 0.6760; neighbours 6 O at 2.24–2.50 Å
Ca ×1 at 0.3966 0.8455 0.8166; neighbours 6 O at 2.26–2.55 Å
Sn ×1 at 0.8392 0.8271 0.0064; neighbours 4 O at 2.14–2.70 Å
Sn ×1 at 0.6758 0.6519 0.4899; neighbours 4 O at 2.13–2.46 Å
Sn ×1 at 0.1783 0.1911 0.9855; neighbours 5 O at 2.11–2.90 Å
Sn ×1 at 0.4392 0.5576 0.0292; neighbours 6 O at 2.31–2.91 Å
Sn ×1 at 0.3257 0.2753 0.5321; neighbours 4 O at 2.14–2.81 Å
Sn ×1 at 0.1583 0.2746 0.7616; neighbours 5 O at 2.20–2.89 Å
Sn ×1 at 0.8356 0.7476 0.2517; neighbours 5 O at 2.22–2.88 Å
Sn ×1 at 0.0276 0.9272 0.4673; neighbours 6 O at 2.29–2.83 Å
P ×1 at 0.9937 0.4139 0.1311; neighbours 4 O at 1.52–1.57 Å
P ×1 at 0.4053 0.5642 0.3672; neighbours 4 O at 1.51–1.57 Å
P ×1 at 0.9996 0.5871 0.8729; neighbours 4 O at 1.52–1.59 Å
P ×1 at 0.6790 0.0713 0.8706; neighbours 4 O at 1.51–1.58 Å
P ×1 at 0.4505 0.9160 0.6179; neighbours 4 O at 1.52–1.58 Å
P ×1 at 0.5352 0.0848 0.3709; neighbours 4 O at 1.52–1.56 Å
P ×1 at 0.5996 0.4361 0.6361; neighbours 4 O at 1.51–1.57 Å
P ×1 at 0.3382 0.9321 0.1295; neighbours 4 O at 1.51–1.57 Å
O ×1 at 0.2412 0.6518 0.8781; neighbours 1 P at 1.52 Å, 1 Ca at 2.26 Å, 1 Sn at 2.91 Å
O ×1 at 0.4445 0.0563 0.0765; neighbours 1 P at 1.56 Å, 2 Sn at 2.28–2.70 Å, 1 Ca at 2.36 Å
O ×1 at 0.2219 0.0986 0.3849; neighbours 1 P at 1.55 Å, 1 Ca at 2.35 Å, 1 Sn at 2.35 Å
O ×1 at 0.3420 0.7141 0.4126; neighbours 1 P at 1.57 Å, 2 Sn at 2.23–2.33 Å
O ×1 at 0.8105 0.6229 0.9543; neighbours 1 P at 1.59 Å, 2 Sn at 2.19–2.32 Å
O ×1 at 0.5942 0.5807 0.2899; neighbours 1 P at 1.55 Å, 1 Sn at 2.22 Å, 1 Ca at 2.65 Å
O ×1 at 0.4711 0.7858 0.0817; neighbours 1 P at 1.57 Å, 2 Sn at 2.22–2.40 Å
O ×1 at 0.9884 0.0307 0.8534; neighbours 1 P at 1.51 Å, 1 Ca at 2.34 Å, 1 Sn at 2.89 Å
O ×1 at 0.6575 0.2898 0.5919; neighbours 1 P at 1.53 Å, 1 Sn at 2.14 Å
O ×1 at 0.5872 0.4486 0.4213; neighbours 1 P at 1.55 Å, 1 Ca at 2.31 Å, 2 Sn at 2.46–2.81 Å
O ×1 at 0.0804 0.4134 0.8673; neighbours 1 P at 1.54 Å, 2 Sn at 2.23–2.75 Å
O ×1 at 0.3134 0.8400 0.6890; neighbours 1 P at 1.53 Å, 2 Ca at 2.31–2.36 Å
O ×1 at 0.5890 0.9325 0.9167; neighbours 1 P at 1.58 Å, 2 Sn at 2.14–2.90 Å, 1 Ca at 2.39 Å
O ×1 at 0.1513 0.5212 0.3531; neighbours 1 P at 1.51 Å, 1 Ca at 2.37 Å, 1 Sn at 2.88 Å
O ×1 at 0.7139 0.3954 0.1135; neighbours 1 P at 1.55 Å, 1 Sn at 2.31 Å, 1 Ca at 2.39 Å
O ×1 at 0.9877 0.5788 0.1387; neighbours 1 P at 1.52 Å, 2 Sn at 2.49–2.73 Å
O ×1 at 0.0907 0.3068 0.2002; neighbours 1 P at 1.53 Å, 2 Ca at 2.29–2.58 Å
O ×1 at 0.5630 0.2055 0.9250; neighbours 1 P at 1.54 Å, 1 Sn at 2.11 Å
O ×1 at 0.7063 0.9212 0.3593; neighbours 1 P at 1.52 Å, 2 Sn at 2.44–2.66 Å
O ×1 at 0.5975 0.1938 0.3027; neighbours 1 P at 1.53 Å, 2 Ca at 2.28–2.55 Å
O ×1 at 0.8579 0.4756 0.6499; neighbours 1 P at 1.51 Å, 1 Ca at 2.35 Å, 1 Sn at 2.85 Å
O ×1 at 0.6166 0.1367 0.4458; neighbours 1 P at 1.56 Å, 2 Sn at 2.16–2.47 Å, 1 Ca at 3.13 Å
O ×1 at 0.0278 0.9745 0.1428; neighbours 1 P at 1.51 Å, 1 Ca at 2.40 Å
O ×1 at 0.5288 0.0965 0.7973; neighbours 1 P at 1.54 Å, 1 Sn at 2.25 Å, 1 Ca at 2.55 Å
=====

13 February 2019

Federal President Frank-Walter Steinmeier and Elke Büdenbender visited the Republic of Ecuador from 13 to 16 February. In Quito he met President Lenín Voltaire Moreno Garcés for talks. To mark the opening of the Humboldt Season, he gave a speech at the Pontifical Catholic University of Ecuador. Furthermore, he visited the Galápagos Islands. There he saw some of the archipelago’s unique flora and fauna and discussed the challenges of nature and species conservation with researchers from the Charles Darwin Research Station.

Federal President Frank-Walter Steinmeier during a talk with refugees in Quito

Federal President Frank-Walter Steinmeier and Elke Büdenbender visited the Republic of Ecuador from 13 to 16 February. This was the Federal President’s first visit to Latin America. The aim was to lend new political, cultural and economic impetus to relations between Europe and Latin America and between Germany and Ecuador. The Federal President wished to pay tribute to the country’s new democratic course. Against a global trend, it has decided to pursue a path of liberalisation. Germany values this courageous step and is a partner to Ecuador.

The visit was taking place to mark the 250th anniversary of the birth of Alexander von Humboldt and the Federal President’s patronage of the Humboldt Season. Humboldt’s legacy to science, ecology and civilisation is highly relevant today and honouring it is a task for humankind as a whole. This legacy creates close ties between Germany and Ecuador and between Germany and the Republic of Colombia, which the Federal President visited from 11 to 13 February. Both countries deserve recognition for their endeavours in the fields of environmental protection and species conservation.

The Federal President met President Lenín Voltaire Moreno Garcés for political talks and visited an aid centre for refugees from Venezuela in the Ecuadorian capital, Quito. To mark the opening of the Humboldt Season, the Federal President gave a speech at the Pontifical Catholic University of Ecuador and then hosted a reception. He traveled in Humboldt’s footsteps to sites around Quito where Humboldt conducted research, including to Antisana volcano, where he also met representatives of indigenous groups.

Furthermore, the Federal President visited the Galápagos Islands, where the evolutionary biologist Charles Darwin, inspired by the works of Alexander von Humboldt, conducted research. The islands are an irreplaceable natural legacy, which Ecuador is helping to preserve for humankind. The Federal President saw some of the archipelago’s unique flora and fauna, discussed the challenges of nature and species conservation with researchers from the Charles Darwin Research Station and learned about the effects of plastic waste in the oceans.

In Guayaquil, the largest city and the country’s economic centre, the Federal President concluded his visit by holding talks with local government officials and representatives of civil society. The last visit to Ecuador by a Federal President took place 26 years ago.

The Federal President was accompanied by a delegation of experts on Humboldt, including Humboldt biographer Andrea Wulf, climate and biodiversity researchers such as Sarah Darwin, the great-great-granddaughter of Charles Darwin, popular science writers, and representatives of German Humboldt institutions. The Federal President explored the topic of plastic waste in the oceans in depth with a group of prize-winners from Jugend forscht, a German youth research competition.

Overview of the programme:

Wednesday, 13 February

  • Arrival in Quito/Ecuador [CET -6]
  • Visit to the monument to the heroes of independence
  • Palacio de Carondelet
    Welcomed by Lenín Voltaire Moreno Garcés, President of the Republic of Ecuador
    Talks and awarding of the National Order of Merit to the Federal President, followed by a joint press conference and lunch hosted by the President of the Republic of Ecuador
  • La Compañia de Jesús Church
    Presentation of the key to the city to the Federal President by Mauricio Rodas, Mayor of Quito
    Visit to San Juan de Dios refugee shelter
  • Pontifical Catholic University of Ecuador
    Speech by the Federal President at the opening ceremony of the Humboldt Season to mark the 250th anniversary of the birth of Alexander von Humboldt

Thursday, 14 February

  • Flight to Baltra [CET -7]
  • Presentation of the Galápagos Verde 2050 project by staff from the Charles Darwin Research Station
    Guided tour of North Seymour Island
  • Santa Cruz Island
    Visit to the Twin Craters
    Visit to Rancho El Manzanillo to see the giant tortoises
  • Tour of the tortoise breeding station
    Walk to the neighbouring beach to learn about the problems caused by washed-up plastic waste
    Tour of the Charles Darwin Research Station, followed by talks with researchers from the Research Station and a presentation on current research projects
  • Return flight Quito

Friday, 15 February

  • Antisana Ecological Reserve [CET -6]
    Observation of condors
    Visit to Alexander von Humboldt’s hut, with information on his travels
  • Visit to an exhibition about Alexander von Humboldt and his findings for today’s environmental, climate and biodiversity protection
  • Talks with representatives of indigenous groups
  • Quito
    Visit to the German School Quito and discussions with pupils
  • Guayaquil
    Flight to Berlin